
Spring salads


Salads of fresh vegetables and fruits with fragrant herbs and light dressing - this is a storehouse of vitamins, just what you need after a long winter. You can cook them every day, the family will be delighted!

Cooking time: 50 min.
IN 3 PORTS: • 1 onion • 1 yellow and 2 red pods of sweet pepper • 1 can of canned corn and red beans in their own juice • 1 bunch of lettuce leaves • grape vinegar • soy sauce • vegetable oil
1. Make a marinade. Peel and dice the onion, 3 tables. tablespoons of vinegar, 5 tablespoons. spoons of soy sauce to combine, mix well, then pour the chopped onion.
2. Wash the pods of pepper and, removing seeds and partitions, cut into strips. Put pepper to onion. Discard the canned corn in a colander, drain the liquid, the beans also recline in a colander, rinse with cold water, allow the water to drain completely. Put the corn and beans to the onion and pepper. Wash, dry, lettuce leaves, add to vegetables, season salad with vegetable oil and mix.

Cooking time: 40 min
AT 4 PORTS: • 0.5 kg of cherry tomatoes • 3 tables. tablespoons of olive oil • 4 cloves of garlic • 2 stalks of celery • 200 g different lettuce leaves • salt, ground black pepper
1. Peel and finely chop the garlic. Wash, dry, put the tomatoes in a baking dish, pierce with a fork, drizzle with olive oil, salt and pepper, sprinkle with garlic. Bake for 20 minutes in an oven at 180 ° C. Remove the tomatoes, drain the juice.
2. Wash and dry lettuce leaves. Peel celery, chop the flesh into strips. Combine everything, pour juice from tomatoes and mix.
Cooking time: 40 min
FOR 4 PORTS: • 300 g of radish • 1 bunch of green leaf lettuce • 3 sweet yellow peppers • 2 slices of white bread • vegetable oil for roasting. For refueling: • 3 table. tablespoons of olive oil • ground black pepper • salt • 2 cloves of garlic • 1 table. spoon of white balsamic vinegar • 1 table. mustard spoon
1. Wash, dry, radish well, cut the tails, cut the radishes into thin circles. Wash, dry and lettuce leaves. Wash sweet peppers, peel stalks and seeds, cut flesh into thin long strips. Cut the crust from white bread, cut the pulp into cubes and fry them in warmed vegetable oil until golden brown.
2. Make a gas station. Peel the garlic cloves, chop finely or mince through a garlic press. Olive oil, white balsamic vinegar, chopped garlic, salt, ground black pepper, combine mustard and slightly beat with a whisk.
3. Combine radish slices, straws from sweet pepper, combine green salad and put in a transparent salad bowl. Pour part of the dressing and mix gently. Put in the refrigerator for 15 minutes.
4. Before serving, sprinkle the salad with croutons, pour over the remaining dressing and serve immediately.

Cooking time: 45 min
AT 4 PORTS: • 350 g chicken liver • 100 g leaves of different salads • 1 red onion • 2 multi-colored sweet peppers • 4 tables. tablespoons of sunflower seeds • greens • 2 tables. tablespoons of olive oil • 1 teaspoon. spoon of lime juice • 1 teaspoon. spoon of white balsamic vinegar • vegetable oil • salt, ground black pepper
1. Cut the liver into large pieces and fry in a pan heated with vegetable oil for 3-5 minutes. Wash, dry, pepper, put peppers on a baking sheet and bake for 20−25 minutes in the oven at 180 ° C. Peppers put in a plastic bag, cool, remove the stalks with seeds and peel off. Peppers cut into strips. Wash, dry, chop or tear lettuce leaves. Fry sunflower seeds in a dry pan.peel and chop the onion into thin half rings.
2. Make a gas station. Combine olive oil, lime juice, balsamic vinegar, salt, ground black pepper and whisk lightly with a whisk.
3. Combine liver, chopped bell pepper, lettuce, sunflower seeds, onion rings and mix gently. Pour salad dressing, mix well again and put in the refrigerator for 20 minutes.
Cooking time: 50 min.
AT 4 PORTS: • 1 avocado • 100 g of hard cheese • 2 sweet peppers • 1 pear • 1 lemon. For dressing: • 1 clove of garlic • salt • ground black pepper • 100 ml of olive oil
1. Wash the sweet pepper, cut in half, remove the core with seeds, cut the pepper into thin long strips. Wash, dry, cut the pear into 4 parts, remove the core with seeds, cut the pulp across into thin slices. Cheese cut into small cubes.
2. Wash and cut the lemon in half. Avocado also wash, peel, cut in half, remove the stone, cut the avocado into slices. Squeeze the juice on an avocado from half a lemon so that it does not darken.
3. Make a gas station. Squeeze the juice from the remaining half of the lemon, combine it with olive oil and mix well. Peel the garlic, finely chop. Add chopped garlic to olive oil with lemon juice and mix well, add salt to taste, season with ground black pepper and slightly beat with a whisk.
4. Sweet pepper, pear, cheese, combine avocado, pour dressing and mix well. Before serving, put the salad in the refrigerator for 20 minutes.

Cooking time: 40 min
IN 4 PORTS: • 750 g of potatoes • 4 small beets • 1 carrot • 1 parsley root • 1 onion • 1 bunch of green onion with onions • 250 ml of meat broth • ground black pepper • salt • 4 tablespoons. tablespoons of vinegar • 4 tablespoons. tablespoons of olive oil • 4 radishes • 1 pod of red and green sweet pepper
1. Wash potatoes and beets well, cook until tender, and let cool. Peel and chop the carrots, parsley and onions. Chop green onions into rings.
2. Bring the broth to a boil. In a boiling broth put carrots with parsley root and cook for 5 minutes. Remove from heat, add onions and green onions. Add salt and pepper to taste.
3. Peel potatoes and beets and cut into thin slices. Combine with carrots, parsley, onions and green onions, add olive oil and mix well.
4. Cut the radish into circles, sweet pepper into strips. Mix with vegetables, season with vinegar, salt and pepper. Leave for 30 minutes at room temperature, then serve.
Cooking time: 50 min.
FOR 4 PORTS: • 80 g of walnuts • 2 red onions • 150 g of leaves of different salads • 250 g of blue cheese. For refueling: • 3 table. tablespoons of orange juice • 3 tables. tablespoons of white wine vinegar • 4 tables. tablespoons of olive oil • ground black pepper • salt
1. Chop walnuts slightly and fry a little in a pan without adding oil. Allow the nuts to cool completely.
2. Peel the onions, cut them in half and cut into thin half rings. Blanch chopped onions for 1 min in boiling salted water, then drop in a colander and let the water drain completely. Leave the leaves of different salads, wash them well, dry and pick in small pieces.
3. Put onion, salad and nuts on plates. Cut the cheese into slices and crumble on top.
4. Prepare a dressing. Combine orange juice, white wine vinegar, olive oil, salt, ground black pepper and whisk lightly with a whisk.
5. Sprinkle the salad with half the dressing, put in the refrigerator for 15 minutes. Remove, pour over the remaining dressing, mix gently and serve.

What follows is a data listing that someone left in the page.
~~~
Mixtures of solids and their lowest-energy products at 0 K (computed)

SiCl4 + TiCl4: no products of lower energy found
LuF3 + Zn: no products of lower energy found
EuTe + Cu: no products of lower energy found
Np2O5 + Zn -> 2 NpO2 + ZnO   -3.17 ± 0.16 eV
30 PtTe + 15 Pu -> 7 PuPt3 + 9 PtTe2 + 4 Pu2Te3   -43.16 ± 1.5 eV
6 TbBr3 + 6 Sm -> Tb + Sm6Br13 + 5 TbBr   -9.08 ± 0.6 eV

---

3 CuCl2 + 2 Y -> 3 Cu + 2 YCl3   −14.31 ± 0.2 eV
CeF4 + InF3: no products of lower energy found

---

InBr3 + Bi: no products of lower energy found
Li2Te + Mo: no products of lower energy found
Er2Te3 + Cr2Te3: no products of lower energy found
5 K2O + Mo = 6 K + K4MoO5   -1.92 ± 0.3 eV
Ho2Se3 + Ir: no products of lower energy found
3 TlCl3 + 3 Fe = 2 FeCl2 + Tl3FeCl5   -7.36 ± 0.3 eV
RuF4 + 2 Cu = Ru + 2 CuF2   -2.97 ± 0.14 eV
SrO + Hg: no products of lower energy found
InBr3 + Y = In + YBr3   -4.70 ± 0.1 eV
Er2Se3 + Pt: no products of lower energy found

---

CrN + NH3: no products of lower energy found
MgBr2 + TaBr5: no products of lower energy found
CF4 + LaF3: no products of lower energy found
Hg2Cl2 + 2 Li = 2 Hg + 2 LiCl   -5.77 ± 0.12 eV
Rb2Te + Zr: no products of lower energy found
SnO2 + 2 Ca = Sn + 2 CaO   -7.17 ± 0.1 eV
~~~

Cooking time: 45 min
FOR 4 PORTS: • 300 g of shrimp • 200 g of strawberries • 1 bunch of green leaf lettuce • 80 g of feta cheese • 1 small carrot • salt • lettuce, mint leaves for decoration. For refueling: • 1 tea.spoon of lime juice • 1 teaspoon. spoon of soy sauce • 1 teaspoon. spoon of honey • 1 teaspoon. spoon of balsamic vinegar
1. Boil shrimps in salted water until tender. Cool and clean. Sort strawberries, wash, dry and cut into slices. Rinse the lettuce well, dry it, then cut into strips or tear into small pieces.
2. Wash, peel and grate the carrots. Cut the feta cheese into small cubes.
3. Prepare a dressing. Lime juice, soy sauce, liquid honey, balsamic vinegar combine and mix thoroughly.
4. Shrimp, strawberries, lettuce, carrots, feta cheese and mix and put on a plate previously lined with lettuce. Sprinkle the salad dressing, garnish with mint leaves and put in the refrigerator for 1 hour.
Cooking time: 50 min.
FOR 4 PORTS: • 1 bunch of radishes • 100 g of strawberries • 1 bunch of green salad • 1 sweet pepper • 1 apple • 1 carrot • 1 pear • 2 kiwi • 5 cherry tomatoes. For dressing: • 2 oranges • 2 canned peaches • 2 rings of canned pineapple • 1 white onion • 0.5 chili peppers • salt
1. Wash sweet peppers, peel seeds and stalks, cut the pepper into strips. Wash carrots, peel and cut into thin strips. Wash the radishes, cut the tails, cut the radishes into thin circles.
2. Wash the pear and apple, peel, cut the flesh into slices. Wash strawberries, cut in half, cut kiwi without skin into circles. Wash, dry and lettuce leaves.
3. Make a gas station. Squeeze the juice from oranges. Peel the white onion and cut into slices, peel the chili seeds. Grind canned fruits, onions, chili peppers in a blender, pour in orange juice, salt and mix.
4. Lay leaves, fruits and radishes in a salad bowl or on a large dish. Lay the strawberries on top. Pour over the sauce. Before serving, put in a salad for 30 minutes in the refrigerator so that it is well soaked.
